Our data & how we present it

RocketLaunch.org's purpose is to make space exploration more captivating, exciting and accessible to all. We do this with an extensive database of launch and space related data, and a carefully designed website to showcase this data in the most relevant, captivating way possible. We work very hard to ensure our data is of the highest quality and accuracy, and to present it in the most effective and accurate way. You can find out more about how we do this by reading the Q&A's below.

Where do we get our data from?

-- simulation data --
~~~
# Crystal structures (computed, from a machine-learned potential, ±3 kJ/mol per atom)

### MgFe4O4F4
Space group P1 (No. 1), 13 atoms in the conventional cell
Cell: a = 5.323 Å, b = 5.379 Å, c = 5.590 Å, α = 85.34 °, β = 80.19 °, γ = 88.76 °
Mg ×1 at 0.4643 0.0249 0.9336; neighbours 2 F at 1.91–1.92 Å, 3 O at 1.99–2.13 Å
Fe ×1 at 0.9234 0.1079 0.0277; neighbours 3 O at 1.93–2.19 Å, 2 F at 2.05–2.10 Å
Fe ×1 at 0.4083 0.4285 0.2570; neighbours 3 O at 1.89–1.95 Å, 2 F at 1.98–2.01 Å
Fe ×1 at 0.0683 0.9043 0.5070; neighbours 3 O at 1.86–1.97 Å, 2 F at 1.97–2.06 Å
Fe ×1 at 0.6101 0.5775 0.6919; neighbours 3 O at 2.00–2.07 Å, 2 F at 2.03–2.27 Å
O ×1 at 0.2058 0.1471 0.2352; neighbours 3 Fe at 1.90–2.07 Å, 1 Mg at 2.13 Å
O ×1 at 0.3111 0.6489 0.5029; neighbours 3 Fe at 1.86–2.07 Å
O ×1 at 0.7908 0.8758 0.7711; neighbours 3 Fe at 1.90–2.19 Å, 1 Mg at 2.00 Å
O ×1 at 0.6483 0.3328 0.9737; neighbours 3 Fe at 1.93–2.00 Å, 1 Mg at 1.99 Å
F ×1 at 0.8371 0.8169 0.2863; neighbours 2 Fe at 1.97–2.05 Å
F ×1 at 0.6751 0.3144 0.4480; neighbours 2 Fe at 1.98–2.03 Å
F ×1 at 0.2216 0.1238 0.7293; neighbours 1 Mg at 1.91 Å, 2 Fe at 2.06–2.10 Å
F ×1 at 0.3219 0.6972 0.0114; neighbours 1 Mg at 1.92 Å, 2 Fe at 2.01–2.27 Å
Volume 157.2 Å³ per formula unit, formation energy -2658 kJ/mol

### MgFe8O8F8
Space group Pm (No. 6), 25 atoms in the conventional cell
Cell: a = 9.569 Å, b = 2.984 Å, c = 9.670 Å, β = 90.34 °
Mg ×1 at 0.0135 0.0000 0.2418; neighbours 5 O at 1.93–2.12 Å, 1 F at 1.93 Å
Fe ×1 at 0.9708 0.5000 0.9793; neighbours 3 O at 1.87–1.95 Å, 3 F at 2.11–2.13 Å
Fe ×1 at 0.9835 0.5000 0.5233; neighbours 5 O at 1.90–2.01 Å
Fe ×1 at 0.7496 0.0000 0.2642; neighbours 3 O at 2.02–2.22 Å, 3 F at 2.05–2.08 Å
Fe ×1 at 0.7636 0.0000 0.7437; neighbours 3 O at 1.86–1.89 Å, 3 F at 2.07–2.11 Å
Fe ×1 at 0.4808 0.5000 0.5175; neighbours 3 O at 1.88–1.91 Å, 3 F at 2.05–2.12 Å
Fe ×1 at 0.5025 0.5000 0.9912; neighbours 6 F at 1.99–2.11 Å
Fe ×1 at 0.2853 0.0000 0.2744; neighbours 3 O at 1.81–1.95 Å, 2 F at 2.06 Å
Fe ×1 at 0.2417 0.0000 0.7250; neighbours 3 O at 1.87–1.92 Å, 3 F at 2.10–2.20 Å
O ×1 at 0.9032 0.0000 0.4086; neighbours 1 Mg at 1.93 Å, 3 Fe at 2.01 Å
O ×1 at 0.8850 0.0000 0.8989; neighbours 3 Fe at 1.87–1.89 Å
O ×1 at 0.8864 0.5000 0.1622; neighbours 3 Fe at 1.95–2.22 Å, 2 Mg at 2.07 Å
O ×1 at 0.8375 0.5000 0.6551; neighbours 3 Fe at 1.86–1.90 Å
O ×1 at 0.4073 0.0000 0.4175; neighbours 3 Fe at 1.81–1.91 Å
O ×1 at 0.3485 0.5000 0.6607; neighbours 3 Fe at 1.88–1.92 Å
O ×1 at 0.1575 0.5000 0.3044; neighbours 2 Fe at 1.95 Å, 2 Mg at 2.12 Å
O ×1 at 0.0963 0.0000 0.5946; neighbours 3 Fe at 1.87–1.96 Å
F ×1 at 0.6385 0.5000 0.3650; neighbours 3 Fe at 2.08–2.12 Å
F ×1 at 0.6418 0.5000 0.8394; neighbours 3 Fe at 1.99–2.11 Å
F ×1 at 0.6121 0.0000 0.1004; neighbours 3 Fe at 2.05–2.11 Å
F ×1 at 0.5956 0.0000 0.6086; neighbours 3 Fe at 2.05–2.07 Å
F ×1 at 0.3841 0.0000 0.9041; neighbours 3 Fe at 2.05–2.20 Å
F ×1 at 0.3761 0.5000 0.1591; neighbours 3 Fe at 2.03–2.06 Å
F ×1 at 0.1401 0.5000 0.8398; neighbours 3 Fe at 2.10 Å
F ×1 at 0.1056 0.0000 0.0643; neighbours 1 Mg at 1.93 Å, 2 Fe at 2.13 Å
Volume 276.2 Å³ per formula unit, formation energy -5120 kJ/mol

### MgFe6O10F2
Space group P1 (No. 1), 19 atoms in the conventional cell
Cell: a = 4.953 Å, b = 4.999 Å, c = 8.660 Å, α = 89.53 °, β = 89.40 °, γ = 79.88 °
Mg ×1 at 0.4651 0.0369 0.0100; neighbours 5 O at 1.92–2.16 Å, 1 F at 1.94 Å
Fe ×1 at 0.9808 0.9541 0.9961; neighbours 5 O at 1.75–2.09 Å, 1 F at 2.12 Å
~~~

The majority of new launch data comes from The Space Devs, a collection of developers and researchers dedicated to improving public knowledge and accessibility of spaceflight information.

Their data comes from 1st-party (space agencies, launch service providers, satellite operators, etc), 2nd-party (space journalists and news outlets which have proven reliable) and community sources (forums or user reports). The data is frequently checked, and inaccuracies are rectified quickly.

Historical launch data was sourced from Jonathan McDowell's GCATGunter's Space Pagespacefacts.de, as well as other public databases. These sources are comprehensive and accurate. We also review, update and augment our data as necessary.

Unrelated to the text above, simulation data:
/*
Relaxed crystal structures (calculated, machine-learned potential, ±5 kJ/mol per atom)

### Mg6FeNbO8
Space group Amm2 (No. 38), 32 atoms in the conventional cell
Cell: a = 8.592 Å, b = 6.044 Å, c = 5.916 Å
Mg ×2 at 0.0000 0.0000 0.0002
Mg ×2 at 0.0000 0.0000 0.4966
Mg ×8 at 0.7555 0.2457 0.7485
Nb ×2 at 0.5000 0.0000 0.4694
Fe ×2 at 0.5000 0.0000 0.0519
O ×4 at 0.7604 0.0000 0.0003
O ×4 at 0.7575 0.0000 0.4966
O ×4 at 0.5000 0.2212 0.7488
O ×4 at 0.0000 0.2485 0.7484
Volume 153.6 Å³ per formula unit, formation energy -4051 kJ/mol

### Mg6FeNbO8
Space group P4/mmm (No. 123), 16 atoms in the conventional cell
Cell: a = 4.288 Å, c = 8.530 Å
Mg ×1 at 0.0000 0.0000 0.0000
Mg ×1 at 0.0000 0.0000 0.5000
Mg ×4 at 0.5000 0.0000 0.2436
Nb ×1 at 0.5000 0.5000 0.5000
Fe ×1 at 0.5000 0.5000 0.0000
O ×2 at 0.5000 0.5000 0.2412
O ×2 at 0.0000 0.0000 0.2510
O ×2 at 0.5000 0.0000 0.0000
O ×2 at 0.5000 0.0000 0.5000
Volume 156.8 Å³ per formula unit, formation energy -3973 kJ/mol

### Mg14FeNi
Space group P-6m2 (No. 187), 16 atoms in the conventional cell
Cell: a = 6.186 Å, c = 9.821 Å
Mg ×3 at 0.0022 0.5011 0.0000
Mg ×3 at 0.9978 0.4989 0.5000
Mg ×6 at 0.1585 0.8415 0.2541
Mg ×2 at 0.6667 0.3333 0.2479
Fe ×1 at 0.0000 0.0000 0.0000
Ni ×1 at 0.0000 0.0000 0.5000
Volume 325.5 Å³ per formula unit, formation energy 141 kJ/mol

### Mg6FeNi
Space group P-6m2 (No. 187), 8 atoms in the conventional cell
Cell: a = 5.953 Å, c = 4.736 Å
Mg ×3 at 0.4929 0.9859 0.0000
Mg ×3 at 0.8397 0.6794 0.5000
Fe ×1 at 0.0000 0.0000 0.0000
Ni ×1 at 0.3333 0.6667 0.5000
Volume 145.4 Å³ per formula unit, formation energy 96 kJ/mol

### Mg6FeNi
Space group Amm2 (No. 38), 16 atoms in the conventional cell
Cell: a = 4.740 Å, b = 5.931 Å, c = 10.526 Å
Mg ×4 at 0.5000 0.7624 0.0876
Mg ×2 at 0.5000 0.5000 0.3329
Mg ×4 at 0.0000 0.2384 0.4107
Mg ×2 at 0.0000 0.5000 0.1675
Fe ×2 at 0.5000 0.0000 0.3178
Ni ×2 at 0.0000 0.0000 0.1856
Volume 148.0 Å³ per formula unit, formation energy 125 kJ/mol

### MgNi6Fe7O16
Space group P1 (No. 1), 30 atoms in the conventional cell
Cell: a = 5.890 Å, b = 5.897 Å, c = 10.373 Å, α = 89.69 °, β = 74.07 °, γ = 60.07 °
Mg ×1 at 0.1460 0.9243 0.7832
Fe ×1 at 0.6387 0.6819 0.0535
Fe ×1 at 0.0097 0.9908 0.0338
Fe ×1 at 0.6219 0.9409 0.3150
Fe ×1 at 0.6229 0.4410 0.3156
Fe ×1 at 0.2480 0.3786 0.1315
Fe ×1 at 0.6198 0.9540 0.8147
Fe ×1 at 0.6205 0.4222 0.8178
Ni ×1 at 0.1221 0.9415 0.3142
Ni ×1 at 0.6381 0.6809 0.5572
Ni ×1 at 0.1205 0.6803 0.5538
Ni ×1 at 0.1215 0.1991 0.5535
Ni ×1 at 0.6220 0.1894 0.5607
Ni ×1 at 0.1250 0.4349 0.8131
O ×1 at 0.8539 0.5770 0.1985
O ×1 at 0.3776 0.8120 0.4357
O ×1 at 0.8563 0.8320 0.4416
O ×1 at 0.8564 0.3150 0.4413
O ×1 at 0.3882 0.5748 0.1897
O ×1 at 0.3853 0.0478 0.1927
O ×1 at 0.3808 0.3117 0.4378
O ×1 at 0.8421 0.0828 0.2192
O ×1 at 0.3904 0.7977 0.9158
O ×1 at 0.8785 0.5572 0.6830
O ×1 at 0.8822 0.8073 0.9214
O ×1 at 0.8871 0.2961 0.9186
O ×1 at 0.3814 0.5553 0.6834
O ×1 at 0.3813 0.0605 0.6825
O ×1 at 0.8804 0.0621 0.6793
O ×1 at 0.3723 0.3155 0.9356
Volume 296.5 Å³ per formula unit, formation energy -4388 kJ/mol

* * *

Crystal structures (computed, ±5 kJ/mol per atom)

### YMn2
Space group P6_3/mmc (No. 194), 12 atoms in the conventional cell
Cell: a = 5.458 Å, c = 8.811 Å
Y ×4 at 0.3333 0.6667 0.4376
Mn ×2 at 0.0000 0.0000 0.5000
Mn ×6 at 0.8329 0.1671 0.2500
Volume 56.8 Å³ per formula unit, formation energy -3 kJ/mol
Same arrangement of atoms: ZrCr2, ZrAl2, LuFe2, MgAl2

### KIBr2O
*/
Back to the text.

How often is our data updated?

Our data is updated very frequently. During launches it tends to be updated multiple times an hour, outside launches it tends to be updated a few times per day (as and when new information becomes available).

What launches are included on the site?

All orbital launch attempts are included on our website, however for a suborbital launch to be considered for inclusion it must be livestreamed and meet at least one of the following criteria:

  • Target an apogee of at least 100 km
  • Carry crew higher than 80 km
  • Draw significant public interest

Are suborbital launches included in statistics?

Yes, and no. We think suborbital space launches are relevant, and are of interest to majority of people, so they should be included in our statistics and annual recaps. Unfortunately the definition of a suborbital space launch can be blurry, as it's hard to pin down the exact point at which the earth's atmosphere ends and space starts. It's also a lot trickier to to track all suborbital launches, because the data is generally not as available and as standardised as with orbital launches.

Our solution has been to include notable suborbital launches (meeting the criteria above) in our statistics, whilst providing orbital purists with the option to filter these out (via toggle). We think this approach provides the best balance of overall relevancy vs statistical accuracy.

Why do some launches retain a 'In Flight' status after deployment?

After a successful liftoff, a launch will retain the 'In Flight' status until there is a confirmed signal reception from the primary payload. If this isn't available, such as when there are multiple payloads (rideshare) or the payloads are classified, then the launch is deemed successful only when the launch service provider counts it as such, typically following the payload deployment.

What is a Launch Service Provider (LSP)?

A Launch Service Provider (LSP) is a space agency or company that operates a launch (in the economics sense). It is not always the operator of the rocket, but is the entity responsible for the launch from the perspective of customers.

How are Notable Achievement dated?

Pasted in at this point: a table of results
Relaxed crystal structures (calculated, ±0.05 eV/atom)

### Mg14CeC
Space group P1 (No. 1), 16 atoms in the conventional cell
Cell: a = 6.391 Å, b = 6.510 Å, c = 10.214 Å, α = 94.33 °, β = 93.68 °, γ = 119.38 °
Ce ×1 at 0.3232 0.3410 0.2802
Mg ×1 at 0.1939 0.8205 0.1026
Mg ×1 at 0.1130 0.7048 0.6134
Mg ×1 at 0.7462 0.3386 0.0908
Mg ×1 at 0.5950 0.2091 0.6172
Mg ×1 at 0.7007 0.8500 0.1054
Mg ×1 at 0.5938 0.6861 0.5906
Mg ×1 at 0.1060 0.2114 0.5933
Mg ×1 at 0.3191 0.0925 0.8642
Mg ×1 at 0.3989 0.8550 0.3740
Mg ×1 at 0.3010 0.5669 0.8759
Mg ×1 at 0.8510 0.3277 0.3753
Mg ×1 at 0.8132 0.0776 0.8459
Mg ×1 at 0.8983 0.8073 0.3513
Mg ×1 at 0.8128 0.5958 0.8512
C ×1 at 0.2335 0.5156 0.4687
Volume 366.7 Å³ per formula unit, formation energy 0.065 eV/atom

### AsBrOF8
Space group P2_1 (No. 4), 44 atoms in the conventional cell
Cell: a = 8.592 Å, b = 8.542 Å, c = 8.595 Å, β = 90.06 °
As ×2 at 0.3617 0.6368 0.6125
As ×2 at 0.8680 0.8680 0.8818
Br ×2 at 0.3091 0.7798 0.0474
Br ×2 at 0.1974 0.1882 0.5336
O ×2 at 0.4594 0.7165 0.1245
O ×2 at 0.1238 0.0364 0.4680
F ×2 at 0.3859 0.6374 0.8154
F ×2 at 0.0692 0.8795 0.8901
F ×2 at 0.1349 0.5729 0.1364
F ×2 at 0.1156 0.3604 0.3217
F ×2 at 0.4355 0.1164 0.4005
F ×2 at 0.3508 0.4345 0.6225
F ×2 at 0.3481 0.6304 0.4153
F ×2 at 0.6703 0.8668 0.8642
F ×2 at 0.1241 0.1693 0.1109
F ×2 at 0.1426 0.3852 0.9214
F ×2 at 0.8345 0.1503 0.3651
F ×2 at 0.3825 0.8351 0.6124
F ×2 at 0.3684 0.9533 0.9677
F ×2 at 0.2185 0.8760 0.1961
F ×2 at 0.0454 0.2768 0.6266
F ×2 at 0.2742 0.1299 0.7079
Volume 157.7 Å³ per formula unit, formation energy -1.529 eV/atom

### Si3NH9
Space group P-1 (No. 2), 26 atoms in the conventional cell
Cell: a = 6.732 Å, b = 6.790 Å, c = 7.835 Å, α = 95.27 °, β = 98.58 °, γ = 119.24 °
Si ×2 at 0.2168 0.3029 0.2033
Si ×2 at 0.7194 0.4353 0.2666
Si ×2 at 0.4084 0.1979 0.7131
H ×2 at 0.3760 0.8136 0.2660
H ×2 at 0.7404 0.9231 0.4644
H ×2 at 0.7244 0.9192 0.1570
H ×2 at 0.1007 0.3284 0.3429
H ×2 at 0.2997 0.7067 0.5973
H ×2 at 0.0495 0.3516 0.6869
H ×2 at 0.3061 0.7010 0.9021
H ×2 at 0.7955 0.9213 0.8098
H ×2 at 0.9090 0.6875 0.9641
N ×2 at 0.4905 0.4858 0.7472
Volume 151.7 Å³ per formula unit, formation energy -0.143 eV/atom

### Fe3Pt
Space group P4/mmm (No. 123), 4 atoms in the conventional cell
Cell: a = 2.908 Å, c = 6.011 Å
Fe ×2 at 0.5000 0.5000 0.7301
Fe ×1 at 0.0000 0.0000 0.5000
Pt ×1 at 0.0000 0.0000 0.0000
Volume 50.8 Å³ per formula unit, formation energy -0.125 eV/atom

### MgMnVP2O8F2
Space group P1 (No. 1), 15 atoms in the conventional cell
Cell: a = 4.961 Å, b = 5.397 Å, c = 7.327 Å, α = 110.33 °, β = 103.16 °, γ = 96.12 °
Mg ×1 at 0.0703 0.0015 0.4167
Mn ×1 at 0.5310 0.5120 0.5010
V ×1 at 0.9901 0.0019 0.9902
P ×1 at 0.4426 0.1301 0.7683
P ×1 at 0.5498 0.8684 0.2243
O ×1 at 0.2919 0.1416 0.9378
O ×1 at 0.3331 0.8504 0.5961
O ×1 at 0.3344 0.3203 0.6699
O ×1 at 0.2266 0.8122 0.1555
O ×1 at 0.7581 0.2000 0.8690
O ×1 at 0.6824 0.6755 0.3096
O ×1 at 0.6773 0.1473 0.3928
O ×1 at 0.6802 0.8574 0.0478
F ×1 at 0.1161 0.2710 0.2696
F ×1 at 0.8911 0.7106 0.7440
Volume 175.4 Å³ per formula unit, formation energy -2.639 eV/atom

### NbMoS4
Space group Pm (No. 6), 6 atoms in the conventional cell
Cell: a = 5.622 Å, b = 3.240 Å, c = 6.247 Å, β = 107.40 °
Nb ×1 at 0.4954 0.5000 0.9992
Mo ×1 at 0.0029 0.0000 0.9991
S ×1 at 0.4163 0.0000 0.2627
S ×1 at 0.9234 0.5000 0.2565
S ×1 at 0.7525 0.5000 0.7421
S ×1 at 0.2416 0.0000 0.7364
Volume 108.6 Å³ per formula unit, formation energy -1.041 eV/atom

### CaIn2P2
Back to the page.

Notable Achievement dates are based on the specific date the achievement is recognised to have occurred, not the launch date of the associated mission, which in some cases can by many years prior.

How accurate are launch Destination values?

Most destination values are very accurate. However, we currently have just one destination value associated with a specific launch, which tends to be the ultimate destination of the mission in question. For most missions this is fine, however some missions have multiple destinations, meaning relevant details are lost. We plan to rectify this in the future, and enable launches to be associated with multiple destinations - for example, a mission could conduct a Jupiter flyby whilst also escaping the solar system at a later date (e.g. Voyager 1), and both of these destinations would be associated with the launch.